# Input
## Crystal structures (computed, ±1.2 kcal/mol per atom)

Li7Co3Mn2O12
Space group Cm (No. 8), 48 atoms in the conventional cell
Cell: a = 14.949 Å, b = 2.834 Å, c = 10.058 Å, β = 110.56 °
Li ×2 at 0.1691 0.0000 0.3966; neighbours 6 O at 1.94–2.30 Å
Li ×2 at 0.3308 0.5000 0.0843; neighbours 6 O at 1.94–2.25 Å
Li ×2 at 0.4943 0.0000 0.7500; neighbours 6 O at 1.94–2.21 Å
Li ×2 at 0.1686 0.0000 0.9348; neighbours 6 O at 1.89–2.21 Å
Li ×2 at 0.3393 0.5000 0.5695; neighbours 6 O at 1.90–2.27 Å
Li ×2 at 0.4997 0.0000 0.2572; neighbours 6 O at 2.04–2.23 Å
Li ×2 at 0.1637 0.5000 0.1686; neighbours 6 O at 2.03–2.12 Å
Mn ×2 at 0.0025 0.0000 0.0055; neighbours 6 O at 1.76–2.03 Å
Mn ×2 at 0.1678 0.5000 0.6675; neighbours 6 O at 1.87–1.91 Å
Co ×2 at 0.3205 0.0000 0.3105; neighbours 6 O at 1.78–2.35 Å
Co ×2 at 0.0020 0.0000 0.5058; neighbours 6 O at 1.86–1.98 Å
Co ×2 at 0.3332 0.0000 0.8322; neighbours 6 O at 1.90–1.93 Å
O ×2 at 0.2550 0.0000 0.1247; neighbours 1 Co at 1.78 Å, 5 Li at 1.89–2.12 Å
O ×2 at 0.4094 0.5000 0.8018; neighbours 2 Co at 1.91 Å, 1 Mn at 2.03 Å, 3 Li at 2.09–2.20 Å
O ×2 at 0.0837 0.5000 0.4787; neighbours 1 Mn at 1.87 Å, 2 Co at 1.95 Å, 3 Li at 2.14–2.25 Å
O ×2 at 0.2453 0.0000 0.6391; neighbours 2 Mn at 1.91 Å, 1 Co at 1.92 Å, 3 Li at 2.27–2.30 Å
O ×2 at 0.4229 0.5000 0.3156; neighbours 3 Co at 1.86–2.07 Å, 3 Li at 2.04–2.25 Å
O ×2 at 0.0708 0.5000 0.9578; neighbours 2 Mn at 1.90 Å, 4 Li at 2.00–2.11 Å
O ×2 at 0.0935 0.0000 0.7042; neighbours 2 Mn at 1.91 Å, 1 Co at 1.98 Å, 3 Li at 2.19–2.21 Å
O ×2 at 0.2529 0.5000 0.3785; neighbours 4 Li at 1.90–2.06 Å, 2 Co at 2.00 Å
O ×2 at 0.4183 0.0000 0.0237; neighbours 1 Co at 1.90 Å, 2 Mn at 1.95 Å, 3 Li at 2.16–2.23 Å
O ×2 at 0.0716 0.0000 0.1882; neighbours 1 Mn at 1.76 Å, 5 Li at 2.03–2.09 Å
O ×2 at 0.2542 0.5000 0.8602; neighbours 1 Mn at 1.91 Å, 2 Co at 1.93 Å, 3 Li at 2.14–2.21 Å
O ×2 at 0.4308 0.0000 0.5449; neighbours 3 Co at 1.90–2.35 Å, 3 Li at 1.94–2.04 Å
Volume 199.5 Å³ per formula unit, formation energy -1051 kcal/mol

---

SmRu3Si2
Space group P6/mmm (No. 191), 6 atoms in the conventional cell
Cell: a = 5.551 Å, c = 3.604 Å
Sm ×1 at 0.0000 0.0000 0.0000; neighbours 6 Si at 3.20 Å, 12 Ru at 3.31 Å, 2 Sm at 3.60 Å
Si ×2 at 0.6667 0.3333 0.0000; neighbours 6 Ru at 2.41 Å, 3 Sm at 3.20 Å
Ru ×3 at 0.5000 0.5000 0.5000; neighbours 4 Si at 2.41 Å, 6 Ru at 2.78–3.60 Å, 4 Sm at 3.31 Å
Volume 96.2 Å³ per formula unit, formation energy -86 kcal/mol

---

Na10ScNb7Si12O48
Space group P1 (No. 1), 234 atoms in the conventional cell
Cell: a = 8.925 Å, b = 15.436 Å, c = 21.924 Å, α = 89.97 °, β = 89.99 °, γ = 90.00 °
Na: neighbours 6 to 8 O at 2.30–3.05 Å
Sc: neighbours 6 O at 2.02–2.15 Å
Nb: neighbours 6 O at 1.86–2.07 Å
Si: neighbours 4 O at 1.59–1.66 Å
O: neighbours 1 Si at 1.59–1.66 Å, 0 to 1 Nb at 1.86–2.07 Å, 0 to 3 Na at 2.30–3.05 Å, 0 to 1 Sc at 2.02–2.15 Å
Volume 1006.8 Å³ per formula unit, formation energy -5245 kcal/mol

---

HoB3O6
Space group Pnma (No. 62), 160 atoms in the conventional cell
Cell: a = 15.830 Å, b = 7.362 Å, c = 12.162 Å
Ho ×4 at 0.1718 0.7500 0.4341; neighbours 9 O at 2.25–2.98 Å
Ho ×4 at 0.6278 0.2500 0.2674; neighbours 11 O at 2.26–3.22 Å
Ho ×4 at 0.1211 0.2500 0.5087; neighbours 8 O at 2.25–2.80 Å
Ho ×4 at 0.0480 0.7500 0.0895; neighbours 10 O at 2.30–3.00 Å
B ×8 at 0.2581 0.0688 0.6286; neighbours 4 O at 1.44–1.51 Å
B ×8 at 0.1526 0.0777 0.9831; neighbours 4 O at 1.46 Å
B ×8 at 0.1100 0.9233 0.6436; neighbours 4 O at 1.45–1.51 Å

# To do
Keep only the lines above with "Crystal".

# Result
## Crystal structures (computed, ±1.2 kcal/mol per atom)